== Data ==
=====
Relaxed crystal structures (calculated, ±0.07 eV/atom)

Nd6Fe13Ga
Space group I4/mcm (No. 140), 80 atoms in the conventional cell
Cell: a = 8.023 Å, c = 22.678 Å
Nd ×8 at 0.0000 0.0000 0.3900; neighbours 12 Fe at 3.05–3.24 Å, 1 Ga at 3.18 Å, 5 Nd at 3.51–4.99 Å
Nd ×16 at 0.6649 0.1649 0.3098; neighbours 4 Fe at 2.94–3.28 Å, 2 Ga at 3.29 Å, 10 Nd at 3.33–4.24 Å
Ga ×4 at 0.0000 0.0000 0.2500; neighbours 10 Nd at 3.18–3.29 Å
Fe ×4 at 0.0000 0.5000 0.0000; neighbours 12 Fe at 2.40–2.55 Å
Fe ×16 at 0.7081 0.5666 0.0000; neighbours 11 Fe at 2.40–3.51 Å, 2 Nd at 3.05 Å
Fe ×16 at 0.6781 0.1781 0.4392; neighbours 9 Fe at 2.45–2.76 Å, 3 Nd at 2.94–3.16 Å
Fe ×16 at 0.1145 0.6145 0.4031; neighbours 7 Fe at 2.49–2.65 Å, 5 Nd at 3.11–3.28 Å
Volume 365.0 Å³ per formula unit, formation energy -0.060 eV/atom

NdFe2Ga8
Space group Pbam (No. 55), 44 atoms in the conventional cell
Cell: a = 12.357 Å, b = 14.304 Å, c = 4.008 Å
Nd ×4 at 0.8415 0.6806 0.5000; neighbours 15 Ga at 3.08–3.92 Å, 5 Fe at 3.95–4.03 Å, 2 Nd at 4.01 Å
Ga ×2 at 0.5000 0.0000 0.5000; neighbours 2 Fe at 2.33 Å, 8 Ga at 2.77–2.90 Å, 2 Nd at 3.24 Å
Ga ×2 at 0.0000 0.0000 0.0000; neighbours 4 Fe at 2.44 Å, 8 Ga at 2.67–2.92 Å
Ga ×4 at 0.7379 0.8247 0.0000; neighbours 2 Fe at 2.53 Å, 8 Ga at 2.62–3.04 Å, 2 Nd at 3.15 Å
Ga ×4 at 0.9499 0.8178 0.0000; neighbours 2 Fe at 2.60 Å, 6 Ga at 2.62–2.85 Å, 2 Nd at 3.11 Å
Ga ×4 at 0.6635 0.6222 0.0000; neighbours 2 Fe at 2.60 Å, 6 Ga at 2.62–3.04 Å, 2 Nd at 3.09 Å
Ga ×4 at 0.8369 0.9544 0.5000; neighbours 3 Fe at 2.40–2.54 Å, 6 Ga at 2.92–2.99 Å, 2 Nd at 3.92 Å
Ga ×4 at 0.5966 0.7465 0.5000; neighbours 2 Fe at 2.33 Å, 8 Ga at 2.80–2.88 Å, 2 Nd at 3.17–3.32 Å
Ga ×4 at 0.8311 0.5102 0.0000; neighbours 2 Fe at 2.53 Å, 8 Ga at 2.62–2.99 Å, 2 Nd at 3.16 Å
Ga ×4 at 0.5228 0.8674 0.0000; neighbours 2 Fe at 2.61 Å, 8 Ga at 2.73–2.95 Å, 2 Nd at 3.08 Å
Fe ×4 at 0.6517 0.9031 0.5000; neighbours 9 Ga at 2.33–2.61 Å, 3 Nd at 3.95–4.02 Å
Fe ×4 at 0.5345 0.5926 0.5000; neighbours 9 Ga at 2.33–2.60 Å, 1 Fe at 2.78 Å, 2 Nd at 4.00–4.03 Å
Volume 177.1 Å³ per formula unit, formation energy -0.380 eV/atom

Nd3GaFeS7
Space group P6_3 (No. 173), 24 atoms in the conventional cell
Cell: a = 9.853 Å, c = 6.033 Å
Nd ×6 at 0.7728 0.1478 0.5262; neighbours 8 S at 2.80–3.57 Å
Ga ×2 at 0.3333 0.6667 0.4476; neighbours 4 S at 2.23–2.27 Å
Fe ×2 at 0.0000 0.0000 0.8257; neighbours 6 S at 2.50–2.57 Å
S ×6 at 0.9086 0.4271 0.7965; neighbours 1 Ga at 2.27 Å, 3 Nd at 2.80–2.99 Å
S ×2 at 0.3333 0.6667 0.8172; neighbours 1 Ga at 2.23 Å, 3 Nd at 2.82 Å
S ×6 at 0.7626 0.8586 0.5849; neighbours 2 Fe at 2.50–2.57 Å, 4 Nd at 2.82–3.57 Å
Volume 253.6 Å³ per formula unit, formation energy -1.807 eV/atom

Nd3GaFeSe7
Space group P6_3 (No. 173), 24 atoms in the conventional cell
Cell: a = 10.186 Å, c = 6.383 Å
Nd ×6 at 0.3753 0.1557 0.8175; neighbours 8 Se at 2.92–3.82 Å
Ga ×2 at 0.3333 0.6667 0.8994; neighbours 4 Se at 2.37–2.39 Å
Fe ×2 at 0.0000 0.0000 0.5095; neighbours 6 Se at 2.63–2.71 Å
Se ×6 at 0.5204 0.4352 0.5474; neighbours 1 Ga at 2.39 Å, 3 Nd at 2.93–3.17 Å
Se ×2 at 0.3333 0.6667 0.5287; neighbours 1 Ga at 2.37 Å, 3 Nd at 2.92 Å
Se ×6 at 0.1025 0.8612 0.7495; neighbours 2 Fe at 2.63–2.71 Å, 4 Nd at 2.93–3.82 Å
Volume 286.7 Å³ per formula unit, formation energy -1.613 eV/atom

FeNi2Ga
Space group P4/mmm (No. 123), 4 atoms in the conventional cell
Cell: a = 3.696 Å, c = 3.433 Å
Ga ×1 at 0.0000 0.0000 0.0000; neighbours 8 Ni at 2.52 Å, 4 Fe at 2.61 Å
=====

== Task ==
Which lines further up have "energy" in them? List them unchanged.

== Answer ==
Volume 365.0 Å³ per formula unit, formation energy -0.060 eV/atom
Volume 177.1 Å³ per formula unit, formation energy -0.380 eV/atom
Volume 253.6 Å³ per formula unit, formation energy -1.807 eV/atom
Volume 286.7 Å³ per formula unit, formation energy -1.613 eV/atom